On one occasion, a man accompanied his friend home for dinner and was impressed by the way his friend entered his house, asked his wife how her day went, and told her she looked pretty. After they ate, the husband complimented his wife on the meal and thanked her for it. When the two guys were alone, the visitor asked, “Why do you treat your wife so well?” “Because she deserves it and it makes our marriage happier,” replied the host. Impressed, the visitor decided to adopt the idea. Arriving home, he embraced his wife and exclaimed, “You look wonderful!” For good measure, he added, “Sweetheart, I’m the luckiest guy in the world.” His wife, amazed, burst into tears. Bewildered, he asked her, “What in the world is the matter?” She wept, “What a day! Billy fought at school. The refrigerator quit and spoiled the groceries. And now you come home drunk!”
We chuckle, yet sadly this joke represents a good many marriages. Instead of hearing refreshing words of praise and appreciation from their husbands, countless wives endure each day with parched souls and sad hearts. Being starved for words of affirmation, they feel worthless, unattractive, and unappreciated. This episode examines a biblical role of husbands that you may have thought little about—our job to protect our wife’s self-esteem. Life and self-doubt will eventually crush her sense of worth if we don’t keep binding up the wounds to her self-esteem, covering them with the salve of our reassuring words of affirmation.
Some years ago, Christian psychologist James Dobson noticed how common feelings of depression were in Christian wives and mothers. So, he conducted a survey asking them to identify which feminine problems cause them most frequently to feel depressed. On the list were loneliness, problems with the kids, lack of romantic love, sexual problems, financial difficulties, in-law conflict, and fatigue. But none of these topped the list. The leading cause of depression listed was low self-esteem. In fact, this topped the list of over fifty percent of the women interviewed. Dobson wrote:
“This finding is perfectly consistent with my own observations and expectations; even in seemingly healthy and happily married young women, personal inferiority and self-doubt cut the deepest and leave the most wicked scars. This same old nemesis is usually revealed within the first five minutes of a counseling session; feelings of inadequacy, lack of confidence, certainty of worthlessness have become a way of life, or too often a way of despair for millions of American women.” (What Wives Wish Their Husbands Knew About Women.)
Many wives find these feelings too personal to share even with their husbands. But Christian counselors, whose clientele is mostly wives, hear them often:
“It is wondering why you have no ‘real’ friends. It is longing for someone to talk to, soul to soul, but feeling that ‘they wouldn’t like me if they knew the real me.’ It is wondering why other people have so much more talent and ability than you do. It is feeling incredibly ugly and sexually unattractive. It is disliking everything about yourself and wishing you could be someone else. It is feeling unloved and unlovable and lonely and sad.” (Ibid).
Against this backdrop of feminine existence, we discover something that is startling in Scripture. God spells out that his design for a husband is to daily bind up the wounds to his wife’s tender self-esteem through covering her heart with the salve of praise. Proverbs 31 is not just about a virtuous woman but a godly man as well! Her husband rises up and calls her blessed. He praises her: Many women have done excellently, but you surpass them all (vs 28).
A. You are the one who knows her the best—body and soul. The purpose of marriage is to enjoy such nakedness but still know that your mate loves you unconditionally, warts and all. Because you know all her flaws, you can communicate God’s great, merciful, lovingkindness better than anyone else. For you to regularly see her deficiencies and failures, but still cherish her is to pour Christ-like love into her heart, continually reassuring her through your words how precious and wanted she still is.
B. Life beats all of us down, including your wife. We all fail. We all feel inadequate at times. We all make mistakes. Since you are a part of her everyday life you see these blows to her self-image and are in a position to put the soothing salve of tender acceptance on their wounds when it is most needed. But it is even better to keep a constant flow of affirmation coming, which has an insulating effect in a world that is certain to bring blows to her self-image.
C. Your wife lives in a world that exalts youthful beauty and sexual attractiveness. Being beautiful and making her surroundings beautiful is at the core of God’s creation design of woman. She knows she is losing her beauty; age is stealing it. Wrinkles aren’t pretty. Sagging breasts don’t feel sexy. She may know you still love her. But she needs to feel attractive inwardly and outwardly. Feelings come and go, which is why she needs a steady diet of words valuing the inner beauty of her character that can never fade away.
D. She was created to complete YOU. Then the Lord God said, “It is not good that the man should be alone; I will make him a helper fit for him.” Her God-designed identity is being YOUR suitable helper. She wants to look nice, smell nice and create a beautiful home FOR YOU. Because she was created to complete YOU, she needs to know that YOU value her many feminine virtues. If her role is to help you, your assurance that she is the perfect mate for you meets a profound need in her heart. Your words of appreciation may be the only paycheck she receives. How do you feel when you work for a boss who never verbalizes praise for your work?
A. Understand that your most powerful set of muscles is not your quads—but those making up your tongue. Provers 18:21 says, Death and life are in the power of the tongue. James tells us that the tongue is so powerful, it can’t be tamed. For every kind of beast and bird, of reptile and sea creature, can be tamed and has been tamed by mankind, but no human being can tame the tongue. It is a restless evil, full of deadly poison. With it we bless our Lord and Father, and with it we curse people who are made in the likeness of God (3:7-9). It can powerfully tear down or powerfully build up.
B. Follow Scripture’s formula when you send verbal bullets tearing into your wife or child’s self-esteem. In a culture where the Pharisees were satisfied with their superficial righteousness, Jesus taught that kingdom restoration not only overthrows the practice of doing harm to another’s body but doing harm to another’s soul as well. “You have heard that it was said to those of old, ‘You shall not murder; and whoever murders will be liable to judgment.’ But I say to you that everyone who is angry with his brother will be liable to judgment; whoever insults his brother will be liable to the council; and whoever says, ‘You fool!’ will be liable to the hell of fire. So if you are offering your gift at the altar and there remember that your brother has something against you, leave your gift there before the altar and go. First be reconciled to your brother, and then come and offer your gift. Very simply, when our sharp, angry, or careless words wound her, we need to man up, grieve over the pain we have inflicted to a very raw and tender part of her self-esteem, and seek forgiveness. The pain of humbling ourselves, listening to God’s Spirit convict us to obey Matt 5:24 by asking, “Would you forgive me?” is the only pain I know that is severe enough to teach us to restrain our tongues in the future. (Even then they aren’t fully tamed).
C. Overcome your irritation with her shortcomings. Meeting your wife’s need to feel valuable won’t happen when you are feeling critical of her. Are there things about her that aren’t changing and really bother you? Do you wish she weren’t so critical of you? Are you bothered that she has put on weight that she won’t deal with? Do you tire of some of her annoying habits? Do you resent the fact that she is not more sexually inviting, finding yourself envious of husbands whose wives want and enjoy sex more than yours does? Do you feel like she is better at disrespecting you than respecting you as Scripture calls her to do?
Gary Smalley, in his book, If Only He Knew, provides invaluable help for husbands to transform their criticism of their wives by finding the positive side to their wife’s “negative” traits, (to which I’ve added a few of my own).
Negative Trait Positive Trait
1. Nosy She may be very alert or sociable.
2. Touchy She may be very sensitive.
3. Manipulating She may be resourceful with many creative ideas.
4. Stingy She may be very thrifty.
5. Talkative She may be very expressive and dramatic.
6. Flighty She may be naturally enthusiastic about new ideas.
7. Too serious She may be very sincere with strong convictions.
8. Insensitive She may be uncompromising in her convictions.
9. Rigid She may be a well-disciplined person with high standards.
10. Overbearing She may be a very confident person.
11. A dreamer She may be very creative and imaginative.
12. Too fussy She may be very organized and efficient.
13. Disorganized She may be easily distracted because she is a people-person.
14. Overspends She may love people wanting them to have the best.
15. Blunt She may be very discerning.
Before our heart is grateful enough to continually lavish our wives with praise, we may need to train ourselves to look for the strengths behind her weakness.
D. Practice gratefulness for her. Realize that meeting your wife’s need to feel valued begins in YOUR heart. Proverbs 18:22 says, He who finds a wife finds a good thing and obtains favor from the Lord. How grateful to God are you for your wife?
Here is the most accurate, scientific, objectively true assessment of your wife's value: She is far more precious than jewels. (Prov 31:10). Do you feel that way about her? You cannot meet her need for constant affirmation if you are not genuinely grateful to God for bringing her to you. She’s too smart. She will see right through an attempt to “be a good husband by saying nice words to her.” They must originate in your heart of gratefulness for her. Here is a practical way to train our hearts in gratefulness, based upon Psalm 100. Verse three says, “Enter his gates with thanksgiving.” I have applied this at times to praying for my family members, especially Sandy. As I enter into God’s courts, i.e. come into God’s presence to pray for her, I begin with thanking God for her, before interceding for her. It is amazing how this small habit can change us into more thankful people. I confess I need to get back to this habit. God’s command to his redeemed people is, Be thankful (Col 3:15). When we stop and think about it, has any earthly blessing enriched our lives more than the gift of our wife and mother of our children? Are we thanking God enough for the gift of one who GOD SAYS is more precious than jewels?
E. Employ “feminine beauty recognition” technology. Just as facial recognition technology identifies key components of a human facial profile and then uses that profile as a lens to later identify a person, lets identify key components of godly womanhood so our profile lens is set to spot such beauty when we see it in our wives. This profile, revealed in Proverbs 31:10ff is an acrostic; each verse begins with the next word of the Hebrew alphabet so that every young girl in Israel could memorize this profile of excellent womanhood. We need to learn these profile distinctives so our feminine beauty recognition program will click “match” when they appear in our wives’ behavior and attitudes. Here are some examples of the inner beauty profile with possible words of praise that match this profile.
Vs 12: The heart of her husband trusts in her, and he will have no lack of gain. She does him good, and not harm, all the days of her life. You’re so dependable. You do such a great job on follow-through. You’re such a great partner because I know I can count on you. I love having a partner I can trust to make wise decisions. Thanks for all the ways you love me by making our house a great home. Thanks for your emotional support; it helps me succeed in the rest of what God wants me to do. You add so much to my life! Thanks for serving me by…..
Vs 13, 18: She seeks wool and flax, and works with willing hands. She puts her hands to the distaff, and her hands hold the spindle. In her culture she was responsible for clothing her family. Instinctively her hands are busy taking care of other’s needs. Thanks for the way you devote yourself to taking care of the needs of our family. You do a fabulous job of thinking about the little things we need for everyday life. Thanks for stopping and picking that up at the store—I wouldn’t have even thought of it until it was too late. I’m proud of the way our kids are so well dressed when we go out in public.
Vs 14: She is like the ships of the merchant; she brings her food from afar. You are the best shopper I know. I can’t believe what a smart shopper you are. How did you get those for such an amazingly low price? Thanks for all the online work you put in to find such a good deal.
Vs 15: She rises while it is yet night and provides food for her household and portions for her maidens. I can’t believe how well you automatically think about what is needed for tomorrow. Thanks for all you do to plan the meals around here! That dinner was awesome; how did you make it taste so good?
Vs 16, 24: She considers a field and buys it; with the fruit of her hands she plants a vineyard. She makes linen garments and sells them; she delivers sashes to the merchant. She perceives that her merchandise is profitable. Clearly, she is engaged in business, enriching her family through her earnings. Honey, thanks for sharing the economic support of the family ALONG WITH EVERYTHING ELSE YOU DO FOR US. Your industriousness has made it possible for our whole family to enjoy so many nice things! Your skills are amazing; we could never reach our family’s financial goals without the awesome success of your business.
Vs 17: She dresses herself with strength and makes her arms strong. Her lamp does not go out at night. Your endurance when you are involved in a project to serve others is amazing. Your commitment to looking after our practical needs is so like Jesus; it really challenges me. I love the way you are always doing something with your hands to serve us, sorting laundry, knitting or something else, even late in the evening while relaxing.
Vs 20: She opens her hand to the poor and reaches out her hands to the needy. I’m so glad that you invited them over to our house. I love the way you are always thinking of others. You are so thoughtful; what a great way to love on them. I love your generous heart—always wanting to share with others our blessings.
Vs 21: She is not afraid of snow for her household, for all her household are clothed in scarlet. Honey, you are the best at planning ahead. You do such a great job of staying ahead of our needs; how do you do that? You always pick out such cute clothes for the kids.
Vs 25: Strength and dignity are her clothing, and she laughs at the time to come. Have I ever told you that I love your modesty and the elegant way you dress? Your jewelry with that outfit is awesome; it makes you even more beautiful. I respect the way you’ve been so patient with the way she’s treating you. Thanks that you have so much inner strength; I know I need a partner who can carry a lot of weight. Your refusal to worry about anything in the future, because of your faith, inspires me.
Vs 26: She opens her mouth with wisdom, and the teaching of kindness is on her tongue. You have so much to teach young wives and moms. Your life is such a model of kindness—focusing your eyes on what others need and providing that for them; I’m sure your example is having a great impact on others. You are so wise and discerning, I need your thoughts on this….
Please become familiar with this profile of virtuous femininity so that when your wife matches it—like facial rec software does—you notice it and then can lavish her with encouragement.
The power of encouraging words and notes of affirmation never ceases to amaze me. I think of a true story about a middle school math teacher who handed her students a list of the names of all the students in their class, and asked the students to each write the nicest thing they could say about each of their classmates. She then collected them, compiled them, and handed each student the list of positive things said about him or her. Several years later, one of those students, Mark Ekland, was killed in Vietnam. The math teacher and many of the students attended the funeral. At the luncheon afterwards, Mark’s father approached the math teacher and said, “They found this on Mark when he was killed. We thought you might recognize it.” He handed her two, folded, sheets of notebook paper that had been taped, folded, and refolded many times. It was the list of good things Mark’s classmates had written about him in eighth grade. Several of Mark’s classmates were standing nearby and overheard the conversation. One by one they began to reveal that each of them still carried his or her sheet of comments and read it often. Some carried it in a wallet; one had even put it in his wedding album. One young man said, “I think we all saved our list.”
“The power of life is in the tongue,” says God. The words we say to build up our wife’s self-esteem, when life has hammered it, bring LIFE. That muscle has enormous power to energize, empower, build up, and express reassuring love to our wife. May all of us commit today to thoroughly exercising that muscle!
For Further Prayerful Thought:
[calculated results, not part of this article]
'''
## Crystal structures (computed, ±5 kJ/mol per atom)

Na3HfTaSi3O12
Space group Cc (No. 9), 80 atoms in the conventional cell
Cell: a = 15.571 Å, b = 9.023 Å, c = 8.962 Å, β = 124.88 °
Na ×4 at 0.7559 0.2278 0.9955; neighbours 6 O at 2.32–2.64 Å
Na ×4 at 0.4991 0.1123 0.7485; neighbours 8 O at 2.42–2.93 Å
Na ×4 at 0.1764 0.9368 0.2349; neighbours 7 O at 2.38–2.97 Å
Hf ×4 at 0.6035 0.2482 0.5670; neighbours 6 O at 1.97–2.13 Å
Ta ×4 at 0.3957 0.2539 0.9392; neighbours 6 O at 1.90–2.05 Å
Si ×4 at 0.4990 0.4565 0.7614; neighbours 4 O at 1.60–1.65 Å
Si ×4 at 0.3556 0.8964 0.7606; neighbours 4 O at 1.60–1.66 Å
Si ×4 at 0.6440 0.8918 0.7418; neighbours 4 O at 1.60–1.65 Å
O ×4 at 0.6527 0.0684 0.7437; neighbours 1 Si at 1.60 Å, 1 Hf at 2.08 Å, 2 Na at 2.37–2.45 Å
O ×4 at 0.3499 0.0780 0.7640; neighbours 1 Si at 1.64 Å, 1 Ta at 2.05 Å, 3 Na at 2.42–2.64 Å
O ×4 at 0.4399 0.5746 0.5892; neighbours 1 Si at 1.65 Å, 1 Ta at 1.90 Å
O ×4 at 0.0653 0.0506 0.9448; neighbours 1 Si at 1.60 Å, 1 Hf at 2.03 Å, 1 Na at 2.38 Å
O ×4 at 0.2537 0.8321 0.7408; neighbours 1 Si at 1.60 Å, 1 Hf at 2.07 Å, 2 Na at 2.39–2.45 Å
O ×4 at 0.7444 0.8071 0.7686; neighbours 1 Si at 1.63 Å, 1 Ta at 2.00 Å, 2 Na at 2.39–2.57 Å
O ×4 at 0.3646 0.8591 0.5890; neighbours 1 Si at 1.66 Å, 1 Ta at 1.95 Å, 2 Na at 2.87–2.92 Å
O ×4 at 0.6310 0.8469 0.9004; neighbours 1 Si at 1.60 Å, 1 Hf at 1.97 Å, 1 Na at 2.93 Å
O ×4 at 0.4575 0.8376 0.9469; neighbours 1 Si at 1.60 Å, 1 Hf at 2.03 Å, 1 Na at 2.43 Å
O ×4 at 0.5394 0.8253 0.5530; neighbours 1 Si at 1.65 Å, 1 Ta at 1.99 Å, 2 Na at 2.49–2.97 Å
O ×4 at 0.5804 0.3514 0.7547; neighbours 1 Si at 1.61 Å, 1 Hf at 2.13 Å, 3 Na at 2.49–2.57 Å
O ×4 at 0.4119 0.3529 0.7561; neighbours 1 Si at 1.63 Å, 1 Ta at 2.01 Å, 2 Na at 2.32–2.58 Å
Volume 258.2 Å³ per formula unit, formation energy -5915 kJ/mol

FeSCl7
Space group P2_1/c (No. 14), 36 atoms in the conventional cell
Cell: a = 6.345 Å, b = 12.110 Å, c = 13.311 Å, β = 102.32 °
Fe ×4 at 0.8899 0.5182 0.7669; neighbours 4 Cl at 2.19 Å
S ×4 at 0.5318 0.2524 0.0862; neighbours 3 Cl at 1.98 Å
Cl ×4 at 0.3490 0.3501 0.9834; neighbours 1 S at 1.98 Å
Cl ×4 at 0.6825 0.8571 0.8864; neighbours 1 S at 1.99 Å
Cl ×4 at 0.1120 0.9219 0.4065; neighbours 1 Fe at 2.20 Å
Cl ×4 at 0.0084 0.9451 0.1274; neighbours 1 Fe at 2.19 Å
Cl ×4 at 0.4273 0.4035 0.2478; neighbours 1 Fe at 2.20 Å
Cl ×4 at 0.6865 0.1657 0.9979; neighbours 1 S at 1.98 Å
Cl ×4 at 0.8579 0.1620 0.2783; neighbours 1 Fe at 2.20 Å
Volume 249.8 Å³ per formula unit, formation energy -544 kJ/mol

Ba2MgZn
Space group Imm2 (No. 44), 8 atoms in the conventional cell
Cell: a = 3.999 Å, b = 5.946 Å, c = 11.958 Å
Ba ×2 at 0.5000 0.5000 0.3572; neighbours 4 Zn at 3.63 Å, 6 Ba at 3.74–4.21 Å, 4 Mg at 3.92–3.97 Å
Ba ×2 at 0.5000 0.0000 0.1672; neighbours 2 Zn at 3.47 Å, 6 Ba at 3.74–4.21 Å, 4 Mg at 3.77 Å
Mg ×2 at 0.0000 0.5000 0.0703; neighbours 2 Zn at 2.82 Å, 8 Ba at 3.77–3.97 Å
Zn ×2 at 0.0000 0.0000 0.4046; neighbours 2 Mg at 2.82 Å, 6 Ba at 3.47–3.63 Å
Volume 142.2 Å³ per formula unit, formation energy -30 kJ/mol

### Pr2MoC2
Space group P4_2/mnm (No. 136), 20 atoms in the conventional cell
Cell: a = 5.768 Å, c = 10.358 Å
Pr ×8 at 0.3051 0.3051 0.6558; neighbours 4 C at 2.49–2.64 Å, 10 Pr at 3.18–4.98 Å, 5 Mo at 3.30–3.57 Å
Mo ×4 at 0.6766 0.6766 0.0000; neighbours 4 C at 2.08–2.13 Å, 1 Mo at 2.88 Å, 10 Pr at 3.30–3.57 Å
C ×4 at 0.0000 0.5000 0.0000; neighbours 2 Mo at 2.13 Å, 4 Pr at 2.64 Å
'''
- In your own words, describe the inner feelings of a wife who is suffering from low self-esteem.
- In your view, what are the weightiest arguments for the husband being the primary means by which these inner feelings of inferiority are alleviated?
- Of the five steps to praising our wives more, the first four had to do with getting our hearts to feel grateful for her. What insights did you gain that might help you better do that?
- What steps do you need to take to program your “inner feminine beauty recognition” program to better recognize your wife matching the woman of virtue in Proverbs 31 and turn that recognition into words of praise?